Info: mutism (Selective Mutism, SM), what it ISN'T and what it IS
A person with SM has the physical ability to speak.
They can't always speak.
SM is considered relatively rare.
I believe you can usually tell by the age of just over two whether or not a person has it. Or at least that's when you start to suspect it, if it's there.
The piece is interrupted here by a table of results:
Conformers, computed (isolated molecules, atoms numbered as in the SMILES, hydrogens last, machine-learned potential, ±0.1 kcal/mol)

COC#C[C@H]1N[C@@H]2[C@](N(C)C)([C@@](O)(C(F)(F)F)[C@@H]1NN)[C@@]2(F)NO:

conformer	shape	relative energy (kcal/mol)
1	C7-C8-N9-C10 151°; C8-C12-O13-H37 -148°; C8-C12-C14-F15 -43°; C12-C18-N19-N20 -50°; C18-N19-N20-H40 115°; hydrogen bond N23-H···N9 2.24 Å	0.00
2	C7-C8-N9-C10 155°; C8-C12-O13-H37 -148°; C8-C12-C14-F15 -149°; C12-C18-N19-N20 -72°; C18-N19-N20-H40 -82°; hydrogen bond O24-H···N9 1.96 Å	0.17
3	C7-C8-N9-C10 -68°; C8-C12-O13-H37 -161°; C8-C12-C14-F15 85°; C12-C18-N19-N20 106°; C18-N19-N20-H40 -149°	0.69
4	C7-C8-N9-C10 108°; C8-C12-O13-H37 33°; C8-C12-C14-F15 -139°; C12-C18-N19-N20 159°; C18-N19-N20-H40 -85°; hydrogen bond O13-H···N9 1.89 Å	2.56

COC#CSc1ccc(C(=O)[C@H](OCCN)C(N)=O)nn1:

conformer	shape	relative energy (kcal/mol)
1	C4-S5-C6-C7 -3°; C8-C9-C10-O11 22°; C9-C10-C12-O13 -156°; C10-C12-O13-C14 70°; C12-O13-C14-C15 174°	0.00
2	C4-S5-C6-C7 3°; C8-C9-C10-O11 23°; C9-C10-C12-O13 -156°; C10-C12-O13-C14 68°; C12-O13-C14-C15 66°	0.26
3	C4-S5-C6-C7 3°; C8-C9-C10-O11 24°; C9-C10-C12-O13 -158°; C10-C12-O13-C14 68°; C12-O13-C14-C15 174°	1.52
4	C4-S5-C6-C7 -177°; C8-C9-C10-O11 -19°; C9-C10-C12-O13 -59°; C10-C12-O13-C14 139°; C12-O13-C14-C15 168°; hydrogen bond N18-H···O11 2.00 Å	4.10
5	C4-S5-C6-C7 -179°; C8-C9-C10-O11 -18°; C9-C10-C12-O13 -60°; C10-C12-O13-C14 139°; C12-O13-C14-C15 -175°; hydrogen bond N18-H···O11 1.98 Å	5.37

COC#Cc1c[nH]c(C(F)F)c1Cl:

conformer	shape	relative energy (kcal/mol)
1	N7-C8-C9-F10 -50°	0.00
2	N7-C8-C9-F10 64°	0.01
3	N7-C8-C9-F10 120°	3.90
A person with SM may talk fluently 'one on one' and upon the next time encountering the same person, they are mute beyond their willful control. Maybe the environment is different, anxieties are high, or there are are more than a few people in the room and it isn't just one-on-one. It's puzzling to the person who may think,
"She talked to me last week. What an interesting conversation we had. And today I get the cold shoulder. Mutism Schmutism. She's just plain rude."
But ask the person with the selective mutism (SM) and you will have a different interpretation of the situation:
"One on one I was ok last week, talking to so and so in a quiet kitchen nook, just us two. The thoughts and ideas just...flowed. Today I did not expect to see this person; and in a roomful of people, no less. She kept introducing me to them and--in this situation--my voice was like a runaway elevator falling down my throat. I couldn't call it up. Physically I felt unable to utter the tiniest of sounds. I'm not shy and I'm not rude...Another failed attempt at communication. I was OK last week and I don't choose to be this way but it is lifelong. I have been this way, communicating with a handful of people my whole life. Anything more seems un-doable."
This from C.W. "Being unable to speak when one wants to, leaves one so vulnerable. I become pretty good at avoiding social interaction as a matter of self-preservation."
Perhaps the school can make it easier for the child.
Maybe once a child is known to have SM, someone can come to the school and speak to the class about it. I highly reccomend that as being therapeutic. Beware: The child may not think that!!! I would have felt singled out, even mortified. One thing I can tell you about SM sufferers, and they do suffer, is they don't want to be singled out and have attention drawn to them. But as a parent, I can say now that I'm pretty sure it would've helped in the long run. Particularly if the SM speaker addressed a younger grade school class. Personally, I suffered humilities as a result of other children not understanding SM. I had fingers waved in front of my eyes: "Is there anyone in there?" One boy would hold up a sign daily that read:
Are you deaf? Dumb? Or just stupid?
Remember, people with selective mutism AREN'T JUST 'SPOILED' OR STUBBORN or get this: painfully shy. Wrong.
Anxiety may be an underlying cause. Some persons, moreso than others are prone to it. They say Paxil has helped some. It didn't help me. For one thing, I DEPEND on art and writing because other communication so often fails me and also because it has been a way to earn revenue, something everyone needs. What professionals won't tell you (not even in those ads on TV) and it's something they damned well should tell you is this:
most antidepression meds or SSRI's take away your creativity. I won't have that.
SM can come about temporarily in some cases with children who are of another ethnic heritage, such as a child who speaks fluent Spanish in the home and then is thrust into an all-English learning environment in school. When they learn the new language, the SM subsides and doesn't recurr.
In some cases, a child who speaks and participates in a home and school environment may SUDDENLY acquire SM as a result of severe trauma like abuse, violence and the like. I've had a bit of that as a lot of us do, but my SM (yeah I own it) was there. Always. And before any trauma.
In my case neither trauma nor language barrier "caused" SM. Rather, mine was there from the get-go.
There is a genetic component in play.
(a data listing from elsewhere)
____________
**Isomers of C16H16O, computed (isolated molecules, 298.15 K, ±0.7 kcal/mol)**

isomer	enthalpy above the lowest of these (kcal/mol)
CCCC(=O)c1cccc(-c2ccccc2)c1	0.0
O=CC(Cc1ccccc1)Cc1ccccc1	10.4
O=Cc1cccc(CCCc2ccccc2)c1	6.0
c1ccc([C@@H]2CO[C@@H](c3ccccc3)C2)cc1	12.9
____________
There are early interventions for SM and I cannot tell you whether or not they work because I did not have them as a child. Remember I have dual diagnoses of being on the spectrum AND having lifelong selective mutism. But there were no 'interventions' for me.
Some children are video taped speaking and their voices are played back to them; analyzed and discussed. This is called "Shaping." The thought of it horrifies me.
There are therapies involving gaining the child's trust, getting on a one to one speaking term with him/her, then gradually adding one person quietly to the room and repeating the same approach. This has a name: "Stimulus Fading Technique" and I warn you...if you're trying this on someone, don't tell them it's some gimmick to get them to speak. That just puts more pressure on them, and thusly the anxiety is piled on to perform. Since the anxiety is there already you won't succeed. As soon as they're on to you, either child OR adult, forget it. It will fail. They will think they were being "tricked". It's a catch 22, isn't it? Your intent must be pure and genuine; sincerely with a motivation to help. They'll sense it if it isn't, believe that.
"Systematic Desensitization Technique"
is different than fading technique (I abhorr the term technique but this is the term) in that it involves a gradual desensitization of anxiety-provoking stimulus. For example, start with notes, e-mails, texting, etc. Move on to phone chats, small short face to face meetings, etc. etc. until supposedly you've gradually become familiarized with a person to the extent to which speaking becomes fluent because of the gradual exposure. Personally, one of my most meaningful relationships was with my deaf Grandma (which I write about in Under The Banana Moon) who communicated to me with glorious notes! When I met my husband, we "spoke" at first through the passing of long letters and eventually built on that. However SM does not go away and if I spent time away from him I had to rebuild familiarity as if from square one.
Whatever you do,
be an unconditional support. DON'T act surprised or shocked if the person with SM is speaking. That is insulting and is like congratulating a dog for learning something new. Be supportive in respectful ways. Acceptance is crucial, even though it may not be easy. As you can see, I don't believe in so-called "Contingency Management"
whereby the person gets a reward for speaking. Even as a child that would've bugged me. I only wanted to be normal, and guess what? I WAS normal for someone with SM. I didn't know others had it too, and children should be told that what they struggle with has a name. I think they will feel less alone and anxiety can only lessen when someone knows they do not struggle alone.
Positive thinking and cognitive therapy, in my opinion are BIG helps. They require work, but what doesn't?
Don't downplay the seriousness of selective mutism.
Personally, I turned to drugs and alcohol and it was NOT a remedy. I ended up in a coma. I don't reccommend these routes. Why add to your stressors and complicate life? Avoidance can become a means of self preservation. It leads to isolation. It is hard for others to not take it personally. To this day, some family members have never heard my voice. I'm pretty sure they won't. Don't give a friend or family member a book on "How to overcome shyness." Not only is that insulting but it will not eradicate SM. If it were that easy I'd have done it long ago, believe me I've cried buckets over certain situations where what I wanted to say went unsaid. I can't go back in time and say those things. I was physically unable to do so at the time. I refuse to berate myself for it though, but I struggle with not doing that.
Self Acceptance is a worthwhile goal.
Kids do not necessarily outgrow it, and may seek "help" as adults. But how to help?
The piece is interrupted here by a table of results:
Conformers, calculated (gas phase, atoms numbered as in the SMILES, hydrogens last, ±0.1 kcal/mol)

**C=C(C)/C(C)=C\c1ccc(N)cc1**

conformer  shape                                                     relative energy (kcal/mol)
1          C1-C2-C4-C5 -60°; C4-C6-C7-C8 -28°; C9-C10-N11-H25 -156°  0.00
2          C1-C2-C4-C5 -58°; C4-C6-C7-C8 152°; C9-C10-N11-H25 -27°   0.06
3          C1-C2-C4-C5 119°; C4-C6-C7-C8 -35°; C9-C10-N11-H25 157°   0.65
4          C1-C2-C4-C5 1°; C4-C6-C7-C8 -91°; C9-C10-N11-H25 156°     1.92

**C=C(C)/C(C)=C\c1ccncc1**

conformer  shape                               relative energy (kcal/mol)
1          C1-C2-C4-C5 -65°; C4-C6-C7-C8 155°  0.00
2          C1-C2-C4-C5 -121°; C4-C6-C7-C8 39°  0.32

**C=C(C)[C@@H]1CO1**

conformer  shape             relative energy (kcal/mol)
1          C1-C2-C4-C5 72°   0.00
2          C1-C2-C4-C5 -43°  1.26

**C=C(C)/C=C(/C)C#CC**

conformer  shape             relative energy (kcal/mol)
1          C1-C2-C4-C5 180°  0.00
2          C1-C2-C4-C5 -33°  1.73

**C=C(C)/C=C(\C)C(=O)O**

conformer  shape                                                   relative energy (kcal/mol)
1          C1-C2-C4-C5 44°; C4-C5-C7-O8 -178°; C5-C7-O9-H19 -180°  0.00
2          C1-C2-C4-C5 -45°; C4-C5-C7-O8 0°; C5-C7-O9-H19 180°     0.44
3          C1-C2-C4-C5 -44°; C4-C5-C7-O8 149°; C5-C7-O9-H19 -8°    5.48
4          C1-C2-C4-C5 -172°; C4-C5-C7-O8 -149°; C5-C7-O9-H19 9°   6.08

**C=C(C)/C=C(\C)OC(C)=O**

conformer  shape                                                   relative energy (kcal/mol)
1          C1-C2-C4-C5 46°; C4-C5-O7-C8 112°; C5-O7-C8-C9 177°     0.00
2          C1-C2-C4-C5 -46°; C4-C5-O7-C8 -115°; C5-O7-C8-C9 -179°  0.00
3          C1-C2-C4-C5 -48°; C4-C5-O7-C8 107°; C5-O7-C8-C9 176°    0.15
4          C1-C2-C4-C5 -180°; C4-C5-O7-C8 108°; C5-O7-C8-C9 178°   0.23
5          C1-C2-C4-C5 49°; C4-C5-O7-C8 -12°; C5-O7-C8-C9 179°     2.27

-----

Proton affinities, computed (isolated molecules, 298.15 K, from a machine-learned potential, ±0.5 kcal/mol)

CCC(=O)ON=CF:

{"ion_formed": "CCC(=[OH+])ON=CF", "atom": "O", "proton_affinity_kcal_per_mol": 198.8}
{"ion_formed": "CCC(=O)O[NH+]=CF", "atom": "N", "proton_affinity_kcal_per_mol": 196.9}

CCC(=O)ON=Cc1ccc(F)cc1:

{"ion_formed": "CCC(=O)O[NH+]=Cc1ccc(F)cc1", "atom": "N", "proton_affinity_kcal_per_mol": 214.9}
{"ion_formed": "CCC(=[OH+])ON=Cc1ccc(F)cc1", "atom": "O", "proton_affinity_kcal_per_mol": 209.1}
{"ion_formed": "CCC(=O)[OH+]N=Cc1ccc(F)cc1", "atom": "O", "proton_affinity_kcal_per_mol": 183.6}

CCC=NOC(=O)CC(=O)O:

{"ion_formed": "CCC=NOC(=[OH+])CC(=O)O", "atom": "O", "proton_affinity_kcal_per_mol": 209.7}
{"ion_formed": "CCC=[NH+]OC(=O)CC(=O)O", "atom": "N", "proton_affinity_kcal_per_mol": 209.5}

CCC=NOC(C)=O:

{"ion_formed": "CCC=[NH+]OC(C)=O", "atom": "N", "proton_affinity_kcal_per_mol": 211.5}
{"ion_formed": "CCC=NOC(C)=[OH+]", "atom": "O", "proton_affinity_kcal_per_mol": 208.4}
{"ion_formed": "CCC=N[OH+]C(C)=O", "atom": "O", "proton_affinity_kcal_per_mol": 181.9}

CCCC(=O)ON=Cc1ccc(C)cc1:

{"ion_formed": "CCCC(=O)O[NH+]=Cc1ccc(C)cc1", "atom": "N", "proton_affinity_kcal_per_mol": 219.4}
{"ion_formed": "CCCC(=[OH+])ON=Cc1ccc(C)cc1", "atom": "O", "proton_affinity_kcal_per_mol": 213.8}
{"ion_formed": "CCCC(=O)[OH+]N=Cc1ccc(C)cc1", "atom": "O", "proton_affinity_kcal_per_mol": 188.0}

CN(C)C=NOC(=O)CC1CO1:

{"ion_formed": "CN(C)C=[NH+]OC(=O)CC1CO1", "atom": "N", "proton_affinity_kcal_per_mol": 226.8}
(end of the data)
Respect. Educate. Understand. Practice tolerance. Be a support in all those ways. And don't be offended if your wedding, or shower or party invites are turned down repeatedly! It's not personal. Click book image to view info on this informational book.